Tokyo (AFP) – France wants the G20 to issue a statement committing to strong action on climate change and considers the issue a “red line”, President Emmanuel Macron said Wednesday ahead of the summit.

Macron was speaking in Tokyo on a visit ahead of this week’s Group of 20 meeting, where climate change will be among several contentious issues on the table, along with trade and tensions with Iran.

The French leader held bilateral talks with Japanese Prime Minister Shinzo Abe on Wednesday, reaffirming an alliance that has been tested in recent months after the arrest of auto tycoon Carlos Ghosn.

Ghosn, a French citizen, once headed an auto alliance of Japan’s Nissan and Mitsubishi Motors and France’s Renault, and his arrest has laid bare tensions in the partnership.

The G20 is expected to be dominated by the ongoing trade war between China and the United States, as well as concerns that spiralling tensions between Washington and Tehran could lead to war.

But climate change will also be a battleground, with Washington likely to oppose strong references to the Paris climate deal, an agreement from which it plans to withdraw.

– Climate ‘red line’ –

Macron said France would refuse to sign any agreement that bowed to such demands, amid reports that Japan is seeking consensus language that could water down previous communique wording on climate change.

“I have a red line,” he told a gathering of French citizens before meeting Abe.

“If we do not talk about the Paris accord and if, in order to find agreement among the 20 in the room, we are not able to defend climate ambitions, it will be without France.”

“If one or the other of them doesn’t want to sign, they can say so, but we must not collectively lose our ambition,” he added.

Nearly 200 nations have signed the Paris climate agreement, which commits signatories to efforts to cap global warming at “well below” two degrees Celsius (3.6 Fahrenheit).

But US President Donald Trump plans to withdraw Washington from the deal, a process that will take several years.

At a press conference after meeting Abe, Macron also raised the issue of trade tensions, urging a multilateral approach.

Trump is expected to hold talks with China’s Xi Jinping on the sidelines of the G20, with hopes that the leaders can agree a truce in a trade war that has been damaging for the global economy.

“For me, the solution to the difficulties that we are encountering is not in bilateral accords, is not in bypassing international rules, is not in protectionism,” he said.

“It is very clearly in the modernisation of the multilateral trade framework,” he said.

– Alliance tested –

And he and Abe said they had discussed tensions with Iran and wanted to help stabilise the region as fears grow that Washington and Tehran could be headed for military conflict.

Macron’s trip, which will see him become only the second foreign leader — after Trump — to meet Japan’s newly enthroned Emperor Naruhito, comes after a bruising time for ties between Paris and Tokyo.

The alliance has been tested by the arrest of Ghosn and increasingly strained relations between Nissan and Renault, with profound differences remaining over how the auto relationship should evolve.

Renault has sought closer integration with Nissan, which the Japanese firm opposes.

Earlier Wednesday, Macron called the auto alliance something “we value highly”, urging all involved to “make it stronger in the face of international competition”.

What follows is a data listing that someone left in the article.
Z6Ta4Al43, Z = Nd, Sm, Gd, Tb, Dy, Ho, Er and Tm, space group P6_3/mcm (No. 193) (calculated, from a machine-learned potential, ±5 kJ/mol per atom)

| compound | a (Å) | c (Å) | volume per formula unit (Å³) | Z–Al distance (Å) | energy of formation (kJ/mol) |
| --- | --- | --- | --- | --- | --- |
| Nd6Ta4Al43 | 11.112 | 17.930 | 958.7 | 3.07 | -1776 |
| Sm6Ta4Al43 | 11.084 | 17.856 | 949.9 | 3.06 | -1770 |
| Gd6Ta4Al43 | 11.066 | 17.807 | 944.1 | 3.05 | -1728 |
| Tb6Ta4Al43 | 11.047 | 17.762 | 938.6 | 3.04 | -1750 |
| Dy6Ta4Al43 | 11.041 | 17.724 | 935.5 | 3.04 | -1742 |
| Ho6Ta4Al43 | 11.029 | 17.705 | 932.5 | 3.03 | -1733 |
| Er6Ta4Al43 | 11.019 | 17.680 | 929.5 | 3.03 | -1707 |
| Tm6Ta4Al43 | 11.015 | 17.653 | 927.5 | 3.03 | -1675 |


X6Ti4Al43, X = Tb, Dy, Ho, Er, Tm and Lu, space group P6_3/mcm (No. 193)

compound,a (Å),c (Å),volume per formula unit (Å³),formation energy (kJ/mol)
Tb6Ti4Al43,11.012,17.762,932.6,-1849
Dy6Ti4Al43,11.003,17.730,929.4,-1843
Ho6Ti4Al43,10.991,17.706,926.3,-1837
Er6Ti4Al43,10.981,17.680,923.1,-1811
Tm6Ti4Al43,10.975,17.657,921.0,-1780
Lu6Ti4Al43,10.960,17.606,915.8,-1682


Q6V4Al43, Q = Nd, Sm, Tb, Dy, Ho and Er, space group P6_3/mcm (No. 193) (±0.05 eV/atom)

| compound | a (Å) | c (Å) | Q–Al distance (Å) | energy of formation (eV/atom) |
| --- | --- | --- | --- | --- |
| Nd6V4Al43 | 10.983 | 17.819 | 3.08 | -0.342 |
| Sm6V4Al43 | 10.952 | 17.742 | 3.07 | -0.342 |
| Tb6V4Al43 | 10.913 | 17.646 | 3.05 | -0.340 |
| Dy6V4Al43 | 10.905 | 17.611 | 3.04 | -0.339 |
| Ho6V4Al43 | 10.896 | 17.582 | 3.04 | -0.338 |
| Er6V4Al43 | 10.886 | 17.553 | 3.03 | -0.333 |

* * *

# Relaxed crystal structures (calculated, machine-learned potential, ±0.03 eV/atom)

### NdI3O10
Space group P2_1 (No. 4), 28 atoms in the conventional cell
Cell: a = 7.419 Å, b = 6.583 Å, c = 9.791 Å, β = 109.13 °
Nd ×2 at 0.2513 0.0075 0.6903; neighbours 8 O at 2.36–2.52 Å
I ×2 at 0.0244 0.4853 0.7313; neighbours 3 O at 1.79–1.83 Å
I ×2 at 0.6669 0.0265 0.5416; neighbours 3 O at 1.80 Å
I ×2 at 0.3768 0.1487 0.0951; neighbours 3 O at 1.79–1.81 Å
O ×2 at 0.1964 0.3688 0.6579; neighbours 1 I at 1.83 Å, 1 Nd at 2.42 Å
O ×2 at 0.1567 0.7154 0.7899; neighbours 1 I at 1.79 Å, 1 Nd at 2.36 Å
O ×2 at 0.8537 0.5659 0.5633; neighbours 1 I at 1.80 Å, 1 Nd at 2.38 Å
O ×2 at 0.5405 0.1421 0.6511; neighbours 1 I at 1.81 Å, 1 Nd at 2.47 Å
O ×2 at 0.9072 0.1001 0.6439; neighbours 1 I at 1.80 Å, 1 Nd at 2.52 Å
O ×2 at 0.6065 0.2190 0.4014; neighbours 1 I at 1.81 Å, 1 Nd at 2.48 Å
O ×2 at 0.4825 0.3975 0.1031; neighbours 1 I at 1.81 Å, 1 Nd at 2.43 Å
O ×2 at 0.2052 0.1986 0.1829; neighbours 1 I at 1.79 Å
O ×2 at 0.2266 0.1605 0.9084; neighbours 1 I at 1.80 Å, 1 Nd at 2.42 Å
O ×2 at 0.1816 0.6985 0.0568
Volume 225.9 Å³ per formula unit, formation energy −0.832 eV/atom

### NdI3O9
Space group P2_1/c (No. 14), 52 atoms in the conventional cell
Cell: a = 8.795 Å, b = 5.875 Å, c = 16.643 Å, β = 114.65 °
Nd ×4 at 0.3612 0.2330 0.9008; neighbours 9 O at 2.38–2.78 Å
I ×4 at 0.4293 0.1856 0.6504; neighbours 3 O at 1.81 Å
I ×4 at 0.1410 0.6393 0.4771; neighbours 4 O at 1.81–2.34 Å, 1 I at 3.31 Å
I ×4 at 0.9166 0.0927 0.3005; neighbours 3 O at 1.81–1.83 Å
O ×4 at 0.8336 0.4065 0.8832; neighbours 1 I at 1.81 Å
O ×4 at 0.0949 0.4706 0.3786; neighbours 1 I at 1.81 Å, 1 Nd at 2.52 Å
O ×4 at 0.1408 0.0880 0.0527; neighbours 2 I at 1.83–2.34 Å
O ×4 at 0.1584 0.3146 0.2449; neighbours 1 I at 1.81 Å, 1 Nd at 2.48 Å
Back to the article.

“This is something we must do together,” he added.

Macron’s comments on the subject are being watched closely by Japanese officials, given that the French state holds a 15-percent stake in Renault.

Macron declined however to be drawn on the specifics of Ghosn’s case, saying it was not the role of the French state to intervene directly, beyond assuring Ghosn’s presumption of innocence and right to a defence.

After talks with Abe and the emperor, Macron and his wife Brigitte will stop briefly in Kyoto for a cultural visit before continuing on to Osaka where the G20 talks will run from June 28-29.